Deafblind Support Service Providers

Donna Huff

Hello. My name is Donna Huff and I’m Deafblind. I’m also the Deafblind coordinator. SSPs are very important to me because I need to get out of the house. It’s not good for us to experience isolation. We need to get out and about in the community, enjoy ourselves, go grocery shopping, and so on. I don’t like depending on my family. I want to be independent. I need your help in supporting SSPs. Thank you.

Janie McDermott

Since I have Usher Syndrome, I am now Deafblind. Being alone in my house can be lonely for me. It’s not good for one’s health. If a person is at home too much, they can develop health problems such as mental illness, depression, anxiety, and other mood disorders. I need to go outside and interact with others with the assistance of an SSP. For example, Helen Keller had an SSP to help her, Johanna “Anne” Sullivan. In the past, Deafblind individuals had companions, but now it has come to a halt. SSP services should continue. Without an SSP, many Deafblind individuals feel lost in their surroundings. Hearing people who are non-signers communicate with Deafblind people through print-on-palm, but that method is challenging. For example, in a store, hearing people who are non-signers can’t communicate with Deafblind shoppers about clothing colors, etc. SSPs provide me with visual information so I can select the right kinds of items, such as brands, spices, clothing colors and fabrics, etc. on my shopping list. SSPs have signing skills, and that is how Deafblind individuals communicate. If we do not have an SSP, Deafblind individuals cannot tell which are the preferred products, etc. therefore we still need SSPs. Hearing people who are non-signers can’t communicate with Deafblind shoppers about clothing colors, etc. Deafblind individuals feel more comfortable while communicating with SSPs who know how to use American Sign Language instead of fingerspelling, print-on-palm, and writing with small fonts. When I travel with an SSP, he or she provides me with all kinds of visual and environmental information. For example, what mountains look like, how beautiful they are, what public transportation looks like, names of restaurants, etc. I can neither see nor hear anything. Therefore, I must have SSPs. Thank you.

Jimmy Iandiorio

I’m Jimmy Iandiorio. SSPs are very important because I need to get out and about, and I can’t see. People who can see have no problem traveling, but it’s a challenge for me because I can’t see. Just like anyone else, I want to attend the theater, go shopping, go to the doctor’s office, take public transportation, etc. One state, Louisiana, provides 60 hours per month–far more SSP hours than here in Pennsylvania. Other states such as Florida and Arizona provide about 50 hours. Most other states provide at least 25 hours. However, Pennsylvania provides less than 15 hours! I am asking you and our government officials to continue support for SSP services. Why is Pennsylvania lagging behind other states? Pennsylvania needs to improve for the sake of the Deafblind community and their ability to enjoy life, instead of constantly staying home. Being alone in my house can be lonely for me. One of my Deafblind friends lives in Virginia. For example, her parents are passed, and she lives alone. Her mental health is deteriorating, and she has trouble remembering her friends’ names because she has no opportunities to get out and socialize. Her life is like a prison. That’s why SSP services are so crucial; they prevent depression. Just like anyone else, Deafblind individuals need to socialize and be a part of society.

Richard Farrier

Hello. Staying at home isn’t fair. We need SSPs to do things like grocery shopping, visiting family, attending meetings, and recreational activities. I am Deafblind, so I can’t see. Staying home day in and day out is not fair and not right. Please support SSP services. Thanks.

Lorraine Musial

We need more SSPs. Please come! I have a hard time getting around by myself. Thank you very much.

I need SSP services because I am lonely. Please support SSPs. Thank you.

Linda Finnigan

We need more SSPs, instead of SSP services coming to a stop. Every year, we need more and more SSPs. Instead of once a month, we need SSP access every week for shopping, swimming, groceries, socializing, Christmas gatherings, Valentine’s Day outings, Easter celebrations, and traveling. Please support SSPs!

Terri Ryan

What follows is numbers from a calculation that someone left in the piece.
/*
# Bonds broken and formed, computed (isolated molecules, 298.15 K, bond dissociation enthalpies in kcal/mol, machine-learned potential, ±0.5 kcal/mol)

CC#CCCC + chloromethane, CCl → CC#CCCCC + hydrogen chloride, Cl; broken C-H in CC#CCCC 101.5, C-Cl in chloromethane, CCl 83.6; formed C-C in CC#CCCCC 89.5, H-Cl in hydrogen chloride, Cl 103.0; ΔH 185.1 - 192.5 = -7.4 kcal/mol

CC#CCCCN + hydrogen peroxide, OO → ethanolamine, NCCO + CC#CCO; broken C-C in CC#CCCCN 78.4, O-O in hydrogen peroxide, OO 50.1; formed C-O in ethanolamine, NCCO 96.7, C-O in CC#CCO 80.6; ΔH 128.5 - 177.3 = -48.8 kcal/mol
*/
-- end --

Please support SSPs because I do not want to stay at home day after day. I want to go out and enjoy myself.

Renee Fisher

Hi, I’m an SSP and I’m Deaf. When Pennsylvania set up an SSP program, I was a volunteer for four years. Later, I became a professional SSP. I see how happy Deafblind people are when they have an SSP. Instead of depression, they feel happy, and it increases their self-esteem. When SSP hours were reduced to five hours a month, I saw many Deafblind people change and become depressed and upset. Imagine: just five hours in one month! Five hours per month is just impossible. You cannot even imagine. Deafblind individuals need more SSP hours to increase their independence, and their self-esteem. Without SSPs, Deafblind are isolated or have to depend on family and friends for so much. That’s just not good. Other states have been successful in increasing SSP hours of service, but not here. There will always be a continued need for SSP services for Deafblind people. Thank you.

Jez Hoffstein

Hello! I’m an SSP, and I’m Deaf. I feel really bad for the Deafblind. Think about it: a Deafblind person stays at home, and the worst part is, they can’t watch TV, use visual things like personal devices, and they can’t look out the window at what’s happening. Imagine you yourself are Deafblind, and you go shopping. How do you know what items are on the shelves? Just five hours per month with an SSP? How is that possible? It’s insane. Find a way to support SSPs. Thank you.

Maryjean (Mj) Shahen

Hello. I’m Deaf, and I’m an SSP. Take a moment to imagine you were a dog. You’re waiting patiently at the fence, waiting patiently for your owner to return home. When your owner arrives home, the dog feels excited. It’s the same concept with Deafblind individuals if they are constantly at home, waiting, and finally the SSP arrives after one or two weeks because they only receive funding for five hours per month with each Deafblind person. When the SSP arrives, the Deafblind person can finally leave the house, breathe fresh air, and experience freedom. Without an SSP, a Deafblind person is like a hostage in their own home. Without outside contact, a person begins to develop mental health problems like depression and perseverance. It isn’t normal or healthy for a person to be cooped up inside the house. It’s important to recruit, educate, and train professional SSPs. In turn, the SSPs will support Deafblind individuals in living more independent lives. Remember, Deafblind citizens pay taxes. SSPs pay taxes as well. Therefore, Pennsylvanians should support us. Thank you.

Mike Davis

I’m an SSP. I see Deafblind just staying at home all the time while hearing and Deaf people go out anytime they want. Deafblind can’t drive a car, while hearing and Deaf people can. Deafblind have to make appointments with an SSP anytime they want to run an errand. Hearing and Deaf people are privileged because they can go anytime they wish. We need to support Deafblind SSPs in order to be fair.

Albert Saltiel

Society may perceive Deafblind individuals as doing just fine, but the reality is, they are not fine. They can’t read the newspaper or other devices. Grocery stores and restaurants don’t generally provide braille to their customers. If SSPs don’t get paid, they can’t provide services to the Deafblind consumers. When SSP hours are reduced, Deafblind people feel upset and frustrated. I suggest SSP services provide more hours per month. Remember: Deafblind citizens pay taxes. In return, government officials must provide some way of supporting these individuals. Deafblind gathering holds fundraisers, but it’s just not enough. Fundraising at Deaf events makes people feel good, but it’s really not enough. If the support isn’t in place, there is no effect. Deafblind feel deflated afterwards. Please understand! Thanks.